____________
## Crystal structure (calculated, machine-learned potential, ±0.03 eV/atom)

MgCoGe2O6
Space group P2_1/c (No. 14), 40 atoms in the conventional cell
Cell: a = 9.694 Å, b = 8.924 Å, c = 5.348 Å, β = 103.99 °
Mg ×4 at 0.2429 0.5090 0.4465; neighbours 6 O at 2.00–2.25 Å
Co ×4 at 0.2462 0.3437 0.9548; neighbours 6 O at 2.03–2.16 Å
Ge ×4 at 0.0576 0.6614 0.8326; neighbours 4 O at 1.70–1.80 Å
Ge ×4 at 0.4575 0.6566 0.2524; neighbours 4 O at 1.71–1.78 Å
O ×4 at 0.3851 0.7090 0.5162; neighbours 2 Ge at 1.76–1.78 Å, 1 Mg at 2.23 Å
O ×4 at 0.1127 0.6780 0.1772; neighbours 2 Ge at 1.80 Å, 1 Mg at 2.25 Å
O ×4 at 0.3743 0.0132 0.6998; neighbours 1 Ge at 1.71 Å, 1 Co at 2.03 Å, 1 Mg at 2.05 Å
O ×4 at 0.1394 0.9868 0.2277; neighbours 1 Ge at 1.70 Å, 1 Mg at 2.00 Å, 1 Co at 2.06 Å
O ×4 at 0.8730 0.6617 0.7595; neighbours 1 Ge at 1.74 Å, 1 Mg at 2.05 Å, 2 Co at 2.13–2.16 Å
O ×4 at 0.6410 0.6593 0.3289; neighbours 1 Ge at 1.73 Å, 2 Co at 2.07–2.15 Å, 1 Mg at 2.08 Å
Volume 112.2 Å³ per formula unit, formation energy -2.116 eV/atom
____________

Copy the lines above from the one with "MgCoGe2O6" on.

MgCoGe2O6
Space group P2_1/c (No. 14), 40 atoms in the conventional cell
Cell: a = 9.694 Å, b = 8.924 Å, c = 5.348 Å, β = 103.99 °
Mg ×4 at 0.2429 0.5090 0.4465; neighbours 6 O at 2.00–2.25 Å
Co ×4 at 0.2462 0.3437 0.9548; neighbours 6 O at 2.03–2.16 Å
Ge ×4 at 0.0576 0.6614 0.8326; neighbours 4 O at 1.70–1.80 Å
Ge ×4 at 0.4575 0.6566 0.2524; neighbours 4 O at 1.71–1.78 Å
O ×4 at 0.3851 0.7090 0.5162; neighbours 2 Ge at 1.76–1.78 Å, 1 Mg at 2.23 Å
O ×4 at 0.1127 0.6780 0.1772; neighbours 2 Ge at 1.80 Å, 1 Mg at 2.25 Å
O ×4 at 0.3743 0.0132 0.6998; neighbours 1 Ge at 1.71 Å, 1 Co at 2.03 Å, 1 Mg at 2.05 Å
O ×4 at 0.1394 0.9868 0.2277; neighbours 1 Ge at 1.70 Å, 1 Mg at 2.00 Å, 1 Co at 2.06 Å
O ×4 at 0.8730 0.6617 0.7595; neighbours 1 Ge at 1.74 Å, 1 Mg at 2.05 Å, 2 Co at 2.13–2.16 Å
O ×4 at 0.6410 0.6593 0.3289; neighbours 1 Ge at 1.73 Å, 2 Co at 2.07–2.15 Å, 1 Mg at 2.08 Å
Volume 112.2 Å³ per formula unit, formation energy -2.116 eV/atom